[Task]
Copy the lines below exactly.

[Data]
=====
Crystal structures (calculated, machine-learned potential, ±0.03 eV/atom)

### K2CuPbN6O12
Space group Fmmm (No. 69), 88 atoms in the conventional cell
Cell: a = 10.392 Å, b = 10.426 Å, c = 10.878 Å
K ×8 at 0.2500 0.2500 0.2500
Cu ×4 at 0.5000 0.5000 0.5000
Pb ×4 at 0.5000 0.0000 0.5000
N ×8 at 0.3048 0.5000 0.5000
N ×8 at 0.5000 0.5000 0.2898
N ×8 at 0.5000 0.3048 0.5000
O ×16 at 0.0000 0.3978 0.7296
O ×16 at 0.2436 0.5000 0.5981
O ×16 at 0.1027 0.2562 0.5000
Volume 294.6 Å³ per formula unit, formation energy −0.603 eV/atom

### K2SrCuN6O12
Space group Fmmm (No. 69), 88 atoms in the conventional cell
Cell: a = 10.322 Å, b = 10.354 Å, c = 10.823 Å
K ×8 at 0.7500 0.2500 0.7500
Sr ×4 at 0.5000 0.0000 0.0000
Cu ×4 at 0.5000 0.0000 0.5000
N ×8 at 0.3035 0.0000 0.5000
N ×8 at 0.0000 0.0000 0.7883
N ×8 at 0.5000 0.3034 0.0000
O ×16 at 0.7588 0.0000 0.5984
O ×16 at 0.8968 0.2414 0.5000
O ×16 at 0.0000 0.1027 0.7270
Volume 289.2 Å³ per formula unit, formation energy −0.849 eV/atom

### K5Na3Cu8S8O36
Space group P2/c (No. 13), 120 atoms in the conventional cell
Cell: a = 13.716 Å, b = 4.951 Å, c = 23.264 Å, β = 90.20 °
K ×2 at 0.5000 0.1999 0.7500
K ×4 at 0.3841 0.7351 0.0432
K ×4 at 0.9287 0.2126 0.9329
Na ×4 at 0.7439 0.2522 0.3514
Na ×2 at 0.0000 0.1459 0.7500
Cu ×4 at 0.2086 0.7801 0.9185
Cu ×4 at 0.2863 0.7328 0.8026
Cu ×4 at 0.3508 0.2836 0.8879
Cu ×4 at 0.1540 0.2203 0.8423
S ×4 at 0.2558 0.2414 0.7210
S ×4 at 0.2212 0.2629 0.9983
S ×4 at 0.4867 0.7734 0.8788
S ×4 at 0.0124 0.7043 0.8508
O ×4 at 0.2530 0.2691 0.6585
O ×4 at 0.2994 0.9721 0.7343
O ×4 at 0.3221 0.4479 0.7464
O ×4 at 0.1598 0.2695 0.7466
O ×4 at 0.1542 0.1060 0.9604
O ×4 at 0.3224 0.2027 0.9827
O ×4 at 0.2022 0.1944 0.0579
O ×4 at 0.2015 0.5578 0.9905
O ×4 at 0.4577 0.7185 0.8193
O ×4 at 0.0325 0.7306 0.9127
O ×4 at 0.9137 0.7814 0.8361
O ×4 at 0.5893 0.7176 0.8897
O ×4 at 0.4259 0.6071 0.9187
O ×4 at 0.2656 0.0045 0.8596
O ×4 at 0.2418 0.5038 0.8652
O ×4 at 0.4703 0.0657 0.8924
O ×4 at 0.0290 0.4150 0.8346
O ×4 at 0.0826 0.8748 0.8181
Volume 789.9 Å³ per formula unit, formation energy −1.655 eV/atom

### KCuNb3O9
Space group Pnc2 (No. 30), 56 atoms in the conventional cell
Cell: a = 8.771 Å, b = 10.098 Å, c = 7.687 Å
K ×4 at 0.0864 0.2380 0.3122
Nb ×4 at 0.2059 0.9381 0.0689
Nb ×4 at 0.1944 0.5657 0.0773
Nb ×4 at 0.5718 0.7516 0.0659
Cu ×2 at 0.5000 0.5000 0.8133
Cu ×2 at 0.5000 0.5000 0.3051
O ×4 at 0.7262 0.6228 0.0909
O ×4 at 0.1449 0.5604 0.3046
O ×4 at 0.1437 0.7523 0.0528
O ×4 at 0.4160 0.6133 0.1201
O ×4 at 0.2741 0.1179 0.0117
O ×4 at 0.2761 0.9471 0.3024
O ×4 at 0.4159 0.6162 0.4845
O ×4 at 0.5601 0.8144 0.3039
O ×2 at 0.0000 0.5000 0.9899
O ×2 at 0.0000 0.5000 0.6172
Volume 170.2 Å³ per formula unit, formation energy −2.533 eV/atom

### K2CuNbS2
Space group P1 (No. 1), 24 atoms in the conventional cell
Cell: a = 5.130 Å, b = 9.182 Å, c = 15.141 Å, α = 85.78 °, β = 83.58 °, γ = 79.17 °
K ×1 at 0.6801 0.0204 0.5818
K ×1 at 0.7601 0.6268 0.5240
K ×1 at 0.2124 0.2588 0.4570
K ×1 at 0.4934 0.3437 0.7512
K ×1 at 0.2459 0.6390 0.2605
K ×1 at 0.8796 0.7116 0.9718
K ×1 at 0.6078 0.3411 0.0229
K ×1 at 0.2277 0.0097 0.0635
Nb ×1 at 0.8178 0.2724 0.2599
Nb ×1 at 0.6883 0.9939 0.2772
Nb ×1 at 0.0749 0.0165 0.7859
Nb ×1 at 0.3838 0.7486 0.7665
Cu ×1 at 0.3519 0.2275 0.2258
Cu ×1 at 0.1645 0.0369 0.3157
Cu ×1 at 0.5743 0.9665 0.8194
Cu ×1 at 0.8806 0.7903 0.7272
S ×1 at 0.0650 0.3637 0.1335
S ×1 at 0.7466 0.8433 0.1589
S ×1 at 0.7845 0.0658 0.9171
S ×1 at 0.6791 0.4105 0.3852
=====

[Answer]
Crystal structures (calculated, machine-learned potential, ±0.03 eV/atom)

### K2CuPbN6O12
Space group Fmmm (No. 69), 88 atoms in the conventional cell
Cell: a = 10.392 Å, b = 10.426 Å, c = 10.878 Å
K ×8 at 0.2500 0.2500 0.2500
Cu ×4 at 0.5000 0.5000 0.5000
Pb ×4 at 0.5000 0.0000 0.5000
N ×8 at 0.3048 0.5000 0.5000
N ×8 at 0.5000 0.5000 0.2898
N ×8 at 0.5000 0.3048 0.5000
O ×16 at 0.0000 0.3978 0.7296
O ×16 at 0.2436 0.5000 0.5981
O ×16 at 0.1027 0.2562 0.5000
Volume 294.6 Å³ per formula unit, formation energy −0.603 eV/atom

### K2SrCuN6O12
Space group Fmmm (No. 69), 88 atoms in the conventional cell
Cell: a = 10.322 Å, b = 10.354 Å, c = 10.823 Å
K ×8 at 0.7500 0.2500 0.7500
Sr ×4 at 0.5000 0.0000 0.0000
Cu ×4 at 0.5000 0.0000 0.5000
N ×8 at 0.3035 0.0000 0.5000
N ×8 at 0.0000 0.0000 0.7883
N ×8 at 0.5000 0.3034 0.0000
O ×16 at 0.7588 0.0000 0.5984
O ×16 at 0.8968 0.2414 0.5000
O ×16 at 0.0000 0.1027 0.7270
Volume 289.2 Å³ per formula unit, formation energy −0.849 eV/atom

### K5Na3Cu8S8O36
Space group P2/c (No. 13), 120 atoms in the conventional cell
Cell: a = 13.716 Å, b = 4.951 Å, c = 23.264 Å, β = 90.20 °
K ×2 at 0.5000 0.1999 0.7500
K ×4 at 0.3841 0.7351 0.0432
K ×4 at 0.9287 0.2126 0.9329
Na ×4 at 0.7439 0.2522 0.3514
Na ×2 at 0.0000 0.1459 0.7500
Cu ×4 at 0.2086 0.7801 0.9185
Cu ×4 at 0.2863 0.7328 0.8026
Cu ×4 at 0.3508 0.2836 0.8879
Cu ×4 at 0.1540 0.2203 0.8423
S ×4 at 0.2558 0.2414 0.7210
S ×4 at 0.2212 0.2629 0.9983
S ×4 at 0.4867 0.7734 0.8788
S ×4 at 0.0124 0.7043 0.8508
O ×4 at 0.2530 0.2691 0.6585
O ×4 at 0.2994 0.9721 0.7343
O ×4 at 0.3221 0.4479 0.7464
O ×4 at 0.1598 0.2695 0.7466
O ×4 at 0.1542 0.1060 0.9604
O ×4 at 0.3224 0.2027 0.9827
O ×4 at 0.2022 0.1944 0.0579
O ×4 at 0.2015 0.5578 0.9905
O ×4 at 0.4577 0.7185 0.8193
O ×4 at 0.0325 0.7306 0.9127
O ×4 at 0.9137 0.7814 0.8361
O ×4 at 0.5893 0.7176 0.8897
O ×4 at 0.4259 0.6071 0.9187
O ×4 at 0.2656 0.0045 0.8596
O ×4 at 0.2418 0.5038 0.8652
O ×4 at 0.4703 0.0657 0.8924
O ×4 at 0.0290 0.4150 0.8346
O ×4 at 0.0826 0.8748 0.8181
Volume 789.9 Å³ per formula unit, formation energy −1.655 eV/atom

### KCuNb3O9
Space group Pnc2 (No. 30), 56 atoms in the conventional cell
Cell: a = 8.771 Å, b = 10.098 Å, c = 7.687 Å
K ×4 at 0.0864 0.2380 0.3122
Nb ×4 at 0.2059 0.9381 0.0689
Nb ×4 at 0.1944 0.5657 0.0773
Nb ×4 at 0.5718 0.7516 0.0659
Cu ×2 at 0.5000 0.5000 0.8133
Cu ×2 at 0.5000 0.5000 0.3051
O ×4 at 0.7262 0.6228 0.0909
O ×4 at 0.1449 0.5604 0.3046
O ×4 at 0.1437 0.7523 0.0528
O ×4 at 0.4160 0.6133 0.1201
O ×4 at 0.2741 0.1179 0.0117
O ×4 at 0.2761 0.9471 0.3024
O ×4 at 0.4159 0.6162 0.4845
O ×4 at 0.5601 0.8144 0.3039
O ×2 at 0.0000 0.5000 0.9899
O ×2 at 0.0000 0.5000 0.6172
Volume 170.2 Å³ per formula unit, formation energy −2.533 eV/atom

### K2CuNbS2
Space group P1 (No. 1), 24 atoms in the conventional cell
Cell: a = 5.130 Å, b = 9.182 Å, c = 15.141 Å, α = 85.78 °, β = 83.58 °, γ = 79.17 °
K ×1 at 0.6801 0.0204 0.5818
K ×1 at 0.7601 0.6268 0.5240
K ×1 at 0.2124 0.2588 0.4570
K ×1 at 0.4934 0.3437 0.7512
K ×1 at 0.2459 0.6390 0.2605
K ×1 at 0.8796 0.7116 0.9718
K ×1 at 0.6078 0.3411 0.0229
K ×1 at 0.2277 0.0097 0.0635
Nb ×1 at 0.8178 0.2724 0.2599
Nb ×1 at 0.6883 0.9939 0.2772
Nb ×1 at 0.0749 0.0165 0.7859
Nb ×1 at 0.3838 0.7486 0.7665
Cu ×1 at 0.3519 0.2275 0.2258
Cu ×1 at 0.1645 0.0369 0.3157
Cu ×1 at 0.5743 0.9665 0.8194
Cu ×1 at 0.8806 0.7903 0.7272
S ×1 at 0.0650 0.3637 0.1335
S ×1 at 0.7466 0.8433 0.1589
S ×1 at 0.7845 0.0658 0.9171
S ×1 at 0.6791 0.4105 0.3852